A grandmother and her grandchildren tell what makes the other special and why that relationship is so special.
This innovative series grew out of a desire to provide all children with the opportunity to see themselves within the books they are reading and to identify with the children and families they see. The diversity of today's families is clearly captured. The simple text and engaging photographs explore the relationship between very young children and their environment. Grandpa explores a young child's world using photographs of a variety of children interacting with their grandpas.
One day they will send for her, but how long must Van Ho wait for her family to find a way to get her out of South Vietnam? During the aftermath of the Vietnam War, Van wakes up one morning to find that her mother, her sisters Loan and Lan, and her brother Tuan are gone. They have escaped the new communist regime that has taken over Ho Chi Minh City for freedom in the West. Four-year-old Van is too young--and her grandmother is too old--for such a dangerous journey by boat, so the two have been...
La terre mère, nous venons d'elle, nous allons vers elle et sans elle, nous ne serions pas ici. Elle nous donne à tous la vie et grâce à elle, nous sommes une seule et même famille. Dans presque tous les segments de la vie autochtone, on parle de la terre mère, du père ciel, du grand-père soleil et de la grand-mère lune. L’oeuvre Rencontre ta famille est un poème rythmé de David Bouchard qui fera découvrir aux lecteurs ces personnages importants et mettra en lumière un concept plus large de la v...
A selection of letters by Laura Ingalls Wilder to her husband in which she describes the highlights of her visit to the west coast in 1915.
[numbers from a calculation, not part of this piece]
<<<
Relaxed crystal structures (computed, ±5 kJ/mol per atom)

CaFe3P4O14
Space group P2_1/c (No. 14), 44 atoms in the conventional cell
Cell: a = 7.410 Å, b = 7.632 Å, c = 9.456 Å, β = 111.75 °
Ca ×2 at 0.0000 0.0000 0.5000
Fe ×4 at 0.6896 0.1248 0.0275
Fe ×2 at 0.5000 0.0000 0.5000
P ×4 at 0.0963 0.9365 0.2050
P ×4 at 0.3781 0.2052 0.1913
O ×4 at 0.3273 0.3771 0.1059
O ×4 at 0.7806 0.3852 0.1300
O ×4 at 0.1162 0.8074 0.0912
O ×4 at 0.1746 0.1230 0.1767
O ×4 at 0.8931 0.5203 0.6960
O ×4 at 0.5091 0.7824 0.6386
O ×4 at 0.4691 0.4210 0.6135
Volume 248.4 Å³ per formula unit, formation energy -5245 kJ/mol

Na3NiCPO7
Space group P2_1/m (No. 11), 26 atoms in the conventional cell
Cell: a = 5.084 Å, b = 6.551 Å, c = 8.778 Å, β = 90.87 °
Na ×2 at 0.2686 0.7500 0.4184
Na ×4 at 0.7507 0.9942 0.2311
Ni ×2 at 0.2799 0.2500 0.1513
P ×2 at 0.2096 0.7500 0.0846
C ×2 at 0.2238 0.2500 0.4362
O ×2 at 0.4505 0.2500 0.3727
O ×2 at 0.7951 0.7500 0.4189
O ×2 at 0.0180 0.2500 0.3489
O ×2 at 0.6473 0.2500 0.0669
O ×2 at 0.9100 0.7500 0.0522
O ×4 at 0.2815 0.9372 0.1831
Volume 146.2 Å³ per formula unit, formation energy -2686 kJ/mol

SmPdTl
Space group P-62m (No. 189), 9 atoms in the conventional cell
Cell: a = 7.742 Å, c = 3.855 Å
Sm ×3 at 0.0000 0.5966 0.0000
Tl ×3 at 0.0000 0.2640 0.5000
Pd ×1 at 0.0000 0.0000 0.0000
Pd ×2 at 0.6667 0.3333 0.5000
Volume 66.7 Å³ per formula unit, formation energy -235 kJ/mol

SiC2N4
Space group P1 (No. 1), 14 atoms in the conventional cell
Cell: a = 5.815 Å, b = 6.126 Å, c = 6.238 Å, α = 90.03 °, β = 90.69 °, γ = 90.46 °
Si ×1 at 0.5219 0.4877 0.4877
Si ×1 at 0.9780 0.0122 0.0126
C ×1 at 0.8605 0.3378 0.7474
C ×1 at 0.2484 0.1510 0.3493
C ×1 at 0.2515 0.7607 0.7405
C ×1 at 0.6396 0.7515 0.1622
N ×1 at 0.7140 0.9156 0.0787
N ×1 at 0.4109 0.6783 0.6500
N ×1 at 0.0920 0.8448 0.8290
N ×1 at 0.5520 0.5884 0.2362
N ×1 at 0.3480 0.2652 0.4793
N ×1 at 0.7855 0.4175 0.5835
N ×1 at 0.1488 0.0223 0.2335
N ×1 at 0.9487 0.2672 0.9100
Volume 111.1 Å³ per formula unit, formation energy -59 kJ/mol

Cu2PO4F
Space group C2/c (No. 15), 64 atoms in the conventional cell
Cell: a = 12.677 Å, b = 6.174 Å, c = 9.939 Å, β = 119.04 °
Cu ×8 at 0.5615 0.2393 0.5031
Cu ×8 at 0.8468 0.1161 0.1489
P ×8 at 0.1721 0.6068 0.3023
O ×8 at 0.8161 0.4148 0.0949
O ×8 at 0.7047 0.3474 0.6894
O ×8 at 0.9230 0.4306 0.8643
O ×8 at 0.8637 0.1968 0.6323
F ×8 at 0.0240 0.8805 0.9023
Volume 85.0 Å³ per formula unit, formation energy -1416 kJ/mol

Cs2RbSbBr6
Space group Fm-3m (No. 225), 40 atoms in the conventional cell
Cell: a = 11.820 Å
Cs ×8 at 0.7500 0.2500 0.7500
Rb ×4 at 0.5000 0.0000 0.5000
Sb ×4 at 0.5000 0.0000 0.0000
Br ×24 at 0.7335 0.0000 0.0000
Volume 412.9 Å³ per formula unit, formation energy -1417 kJ/mol

* * *

Relaxed crystal structure

YbRh2Ge2
Space group I4/mmm (No. 139), 10 atoms in the conventional cell
Cell: a = 4.109 Å, c = 10.248 Å
Yb ×2 at 0.0000 0.0000 0.0000; neighbours 8 Ge at 3.17 Å, 8 Rh at 3.28 Å, 4 Yb at 4.11 Å
Ge ×4 at 0.5000 0.5000 0.8759; neighbours 4 Rh at 2.43 Å, 1 Ge at 2.54 Å, 4 Yb at 3.17 Å
Rh ×4 at 0.5000 0.0000 0.7500; neighbours 4 Ge at 2.43 Å, 4 Rh at 2.91 Å, 4 Yb at 3.28 Å
Volume 86.5 Å³ per formula unit, formation energy -412 kJ/mol
Same arrangement of atoms: NpRh2Si2, NdAg2Si2, CaPd2Ge2, CaCo2Ge2
>>>
The piece goes on here.
From master Hopi woodcarver Mavasta Honyouti, the story of his grandfather's experience at a residential boarding school and how he returned home to pass their traditions down to future generations. When Mavasta Honyouti was a boy he would go with his grandfather to their cornfield, watching him nurture every plant. During breaks, his grandfather would take out a piece of paako root and use his pocketknife to whittle away. He made beautiful carvings that Mavasta would later learn to do himself...
Falimiario es un libro lleno de emoción, humor, realidad y poesía. Un libro para disfrutar y para pensar, cómo no, en familia. Todas las familias se parecen... pero cada una lo es a su manera. Y en este libro están todas o casi. Existen tantas familias como formas de ser, y lo único que cuenta, al final, es el amor. Familiario es un homenaje a la diversidad y a la estima a los nuestros, sean quienes sean, sean como sean. ENGLISH DESCRIPTION Family-ary is a book filled with emotions, humo...
Starting in the 1800s and continuing into the 20th century, First Nations children were forcibly taken to government-sponsored residential schools to erase their traditional languages and cultures. This moving book tells of one such child, author Larry Loyie, and his last summer with his Cree tribe. It is a time of learning and adventure. He cares for an abandoned baby owl, watches his grandmother make winter moccasins, and sees her kill a huge grizzly with one shot. The sensitive text and Heath...
A must-have guided journal for the grandma and grandson who crave a rule-free, creative way to connect with each other. With engaging prompts, thoughtful questions, space for drawings and photos, and coloring pages, you'll have tons of fun as you craft a one-of-a-kind keepsake—together.Between Grandma and Me is a sweet shared journal and the perfect tool for building grandmother-grandson relationships. Together, grandmas and grandsons can record memories, swap stories, ask questions, compare per...
Before coming to Canada, while he was still an art teacher in Beijing, Song Nan Zhang traveled from Inner Mongolia east, south, and north to find and paint unusual scenes of Chinese family life. Here are the children who grow up in the saddle with their nomadic parents or become as agile as the mountain goats they tend. A boy plays chess on the ground with his shepherd grandfather. A teenager tends her father’s pottery shop. At festivals a child plays hide-and-seek, behind yellow parasols, and...
When James Warhola was a little boy, his father had a junk business that turned their yard into a wonderful play zone that his mother didn't fully appreciate! But whenever James and his family drove to New York City to visit Uncle Andy, they got to see how "junk" could become something truly amazing in an artist's hands.